Material:
=====
Relaxed crystal structures (computed, machine-learned potential, ±3 kJ/mol per atom)

### Na4Y2Hf2Si3S3O24
Space group P1 (No. 1), 114 atoms in the conventional cell
Cell: a = 8.971 Å, b = 9.015 Å, c = 23.530 Å, α = 89.87 °, β = 89.59 °, γ = 60.17 °
Na: neighbours 5 to 8 O at 2.26–3.01 Å
Y: neighbours 6 O at 2.08–2.43 Å
Hf: neighbours 6 O at 1.91–2.35 Å
Si: neighbours 4 O at 1.58–1.69 Å
S: neighbours 4 O at 1.44–1.49 Å
O: neighbours 0 to 1 Si at 1.58–1.69 Å, 0 to 1 Y at 2.08–2.43 Å, 0 to 3 Na at 2.26–3.01 Å, 0 to 1 S at 1.44–1.49 Å, 0 to 1 Hf at 1.91–2.35 Å
Volume 550.3 Å³ per formula unit, formation energy -10131 kJ/mol

---

### Na10Zn4Hf4Si5S7O48
Space group P1 (No. 1), 234 atoms in the conventional cell
Cell: a = 8.958 Å, b = 15.323 Å, c = 22.042 Å, α = 88.10 °, β = 89.98 °, γ = 89.98 °
Na: neighbours 4 to 9 O at 2.22–3.04 Å
Hf: neighbours 6 O at 1.90–2.29 Å
Zn: neighbours 4 to 5 O at 1.89–2.32 Å
Si: neighbours 4 O at 1.58–1.69 Å
S: neighbours 4 O at 1.43–1.52 Å
O: neighbours 0 to 1 Si at 1.58–1.69 Å, 0 to 1 Zn at 1.89–2.32 Å, 0 to 3 Na at 2.22–3.04 Å, 0 to 1 S at 1.43–1.52 Å, 0 to 1 Hf at 1.90–2.29 Å
Volume 1008.1 Å³ per formula unit, formation energy -17957 kJ/mol

---

### Na6Zn2Hf2Si3S3O24
Space group P1 (No. 1), 120 atoms in the conventional cell
Cell: a = 8.970 Å, b = 8.993 Å, c = 21.840 Å, α = 89.45 °, β = 89.83 °, γ = 60.48 °
Na: neighbours 6 to 9 O at 2.24–3.04 Å
Hf: neighbours 6 O at 1.93–2.42 Å
Zn: neighbours 4 to 5 O at 1.86–2.29 Å
Si: neighbours 4 O at 1.58–1.70 Å
S: neighbours 4 O at 1.43–1.52 Å
O: neighbours 0 to 1 Si at 1.58–1.70 Å, 0 to 1 Zn at 1.86–2.29 Å, 0 to 3 Na at 2.24–3.04 Å, 0 to 1 S at 1.43–1.52 Å, 0 to 1 Hf at 1.93–2.42 Å
Volume 511.0 Å³ per formula unit, formation energy -9429 kJ/mol

---

### Na10Zn3Hf5Si6S6O48
Space group P1 (No. 1), 234 atoms in the conventional cell
Cell: a = 8.911 Å, b = 15.463 Å, c = 22.161 Å, α = 89.52 °, β = 89.64 °, γ = 89.93 °
Na: neighbours 5 to 8 O at 2.20–3.05 Å
Hf: neighbours 6 to 7 O at 1.93–2.49 Å
Zn: neighbours 4 to 6 O at 1.86–2.35 Å
Si: neighbours 4 O at 1.58–1.68 Å
S: neighbours 4 O at 1.43–1.51 Å
O: neighbours 0 to 1 Si at 1.58–1.68 Å, 0 to 1 Hf at 1.93–2.49 Å, 0 to 3 Na at 2.20–3.05 Å, 0 to 1 S at 1.43–1.51 Å, 0 to 1 Zn at 1.86–2.35 Å
Volume 1017.8 Å³ per formula unit, formation energy -19067 kJ/mol

---

### Na6Zn3HfSi2S4O24
Space group P1 (No. 1), 120 atoms in the conventional cell
Cell: a = 8.741 Å, b = 8.869 Å, c = 22.037 Å, α = 89.16 °, β = 86.52 °, γ = 62.32 °
Na: neighbours 6 to 9 O at 2.19–3.05 Å
Hf: neighbours 6 to 7 O at 1.96–2.39 Å
Zn: neighbours 4 to 6 O at 1.87–2.33 Å
Si: neighbours 4 O at 1.60–1.66 Å
S: neighbours 4 O at 1.44–1.52 Å
O: neighbours 0 to 1 S at 1.44–1.52 Å, 0 to 1 Zn at 1.87–2.33 Å, 0 to 4 Na at 2.19–3.05 Å, 0 to 1 Hf at 1.96–2.39 Å, 0 to 1 Si at 1.60–1.66 Å
Volume 503.3 Å³ per formula unit, formation energy -8540 kJ/mol

---

### Na2Zn4Hf4SiS11O48
Space group P1 (No. 1), 210 atoms in the conventional cell
Cell: a = 8.697 Å, b = 15.038 Å, c = 22.144 Å, α = 90.09 °, β = 90.38 °, γ = 90.04 °
Na: neighbours 5 to 6 O at 2.20–2.97 Å
Hf: neighbours 6 O at 1.87–2.19 Å
Zn: neighbours 6 O at 1.89–2.25 Å
Si: neighbours 4 O at 1.57–1.66 Å
S: neighbours 4 O at 1.43–1.53 Å
O: neighbours 0 to 1 S at 1.43–1.53 Å, 0 to 1 Zn at 1.89–2.25 Å, 0 to 1 Hf at 1.87–2.19 Å, 0 to 1 Si at 1.57–1.66 Å, 0 to 1 Na at 2.20–2.97 Å
Volume 965.4 Å³ per formula unit, formation energy -14232 kJ/mol

---

### Na4ZnHfSi2SO12
=====

Request:
Give each line above that contains "Na4ZnHfSi2SO12".

Reply:
### Na4ZnHfSi2SO12